**Exercise**
Copy the lines further down from the one with "0.6320" on.

**Given**
Relaxed crystal structure (computed, machine-learned potential, ±0.03 eV per atom)

CoSm2Te2S2O14
Space group P-1 (No. 2), 21 atoms in the conventional cell
Cell: a = 5.278 Å, b = 7.885 Å, c = 8.125 Å, α = 63.85 °, β = 72.93 °, γ = 85.51 °
Sm ×2 at 0.9200 0.7493 0.9844; neighbours 8 O at 2.31–2.55 Å
Co ×1 at 0.0000 0.0000 0.5000; neighbours 6 O at 2.04–2.10 Å
Te ×2 at 0.4870 0.7306 0.6571; neighbours 3 O at 1.87–1.89 Å
S ×2 at 0.2351 0.7521 0.2558; neighbours 4 O at 1.46–1.50 Å
O ×2 at 0.1071 0.5908 0.2603; neighbours 1 S at 1.47 Å, 1 Sm at 2.49 Å
O ×2 at 0.1230 0.7723 0.4332; neighbours 1 S at 1.46 Å, 1 Co at 2.10 Å
O ×2 at 0.5215 0.7313 0.2246; neighbours 1 S at 1.47 Å, 1 Sm at 2.38 Å
O ×2 at 0.1813 0.9208 0.0908; neighbours 1 S at 1.50 Å, 2 Sm at 2.45–2.55 Å
O ×2 at 0.2570 0.5621 0.8909; neighbours 1 Te at 1.88 Å, 2 Sm at 2.35–2.39 Å
O ×2 at 0.7222 0.8084 0.7468; neighbours 1 Te at 1.87 Å, 1 Co at 2.10 Å, 1 Sm at 2.31 Å
O ×2 at 0.2550 0.9241 0.6635; neighbours 1 Te at 1.89 Å, 1 Co at 2.04 Å, 1 Sm at 2.52 Å
Volume 289.7 Å³ per formula unit, formation energy -44.42 eV per formula unit


Relaxed crystal structure (calculated, ±0.03 eV per atom)

Pb5Sb4S11
Space group P2_1/c (No. 14), 160 atoms in the conventional cell
Cell: a = 8.013 Å, b = 23.378 Å, c = 21.458 Å, β = 100.86 °
Sb ×4 at 0.0968 0.2679 0.4401
Sb ×4 at 0.6374 0.3784 0.0139
Sb ×4 at 0.3262 0.9374 0.9666
Sb ×4 at 0.1812 0.2844 0.6117
Sb ×4 at 0.2815 0.9584 0.7925
Sb ×4 at 0.3200 0.3952 0.3741
Sb ×4 at 0.7708 0.5341 0.2839
Sb ×4 at 0.3083 0.6903 0.3711
Pb ×4 at 0.9741 0.1606 0.6922
Pb ×4 at 0.8469 0.9301 0.9524
Pb ×4 at 0.5211 0.3225 0.7933
Pb ×4 at 0.4687 0.1613 0.6948
Pb ×4 at 0.0578 0.4996 0.8777
Pb ×4 at 0.2044 0.9045 0.1321
Pb ×4 at 0.3968 0.7660 0.0391
Pb ×4 at 0.5752 0.0001 0.3885
Pb ×4 at 0.0209 0.3257 0.7946
Pb ×4 at 0.8675 0.6342 0.9874
S ×4 at 0.1884 0.0848 0.6320
S ×4 at 0.1540 0.5550 0.0151
S ×4 at 0.8611 0.3653 0.4895
S ×4 at 0.2832 0.0877 0.3140
S ×4 at 0.6927 0.0929 0.6266
S ×4 at 0.7602 0.7476 0.2776
S ×4 at 0.5160 0.0277 0.7554
S ×4 at 0.6059 0.7185 0.9197
S ×4 at 0.9399 0.6728 0.6562
S ×4 at 0.0663 0.6250 0.3336
S ×4 at 0.0129 0.5294 0.7479
S ×4 at 0.6127 0.5607 0.0118
S ×4 at 0.2653 0.7505 0.2762
S ×4 at 0.8467 0.2075 0.4012
S ×4 at 0.5138 0.6246 0.3268
S ×4 at 0.1030 0.0138 0.9332
S ×4 at 0.4669 0.6747 0.6545
S ×4 at 0.4197 0.5194 0.5709
S ×4 at 0.6966 0.7037 0.0942
S ×4 at 0.7807 0.4174 0.8133
S ×4 at 0.0716 0.7227 0.9179
S ×4 at 0.3733 0.1388 0.9829
Volume 493.5 Å³ per formula unit, formation energy -8.33 eV per formula unit

**Solution**
S ×4 at 0.1884 0.0848 0.6320
S ×4 at 0.1540 0.5550 0.0151
S ×4 at 0.8611 0.3653 0.4895
S ×4 at 0.2832 0.0877 0.3140
S ×4 at 0.6927 0.0929 0.6266
S ×4 at 0.7602 0.7476 0.2776
S ×4 at 0.5160 0.0277 0.7554
S ×4 at 0.6059 0.7185 0.9197
S ×4 at 0.9399 0.6728 0.6562
S ×4 at 0.0663 0.6250 0.3336
S ×4 at 0.0129 0.5294 0.7479
S ×4 at 0.6127 0.5607 0.0118
S ×4 at 0.2653 0.7505 0.2762
S ×4 at 0.8467 0.2075 0.4012
S ×4 at 0.5138 0.6246 0.3268
S ×4 at 0.1030 0.0138 0.9332
S ×4 at 0.4669 0.6747 0.6545
S ×4 at 0.4197 0.5194 0.5709
S ×4 at 0.6966 0.7037 0.0942
S ×4 at 0.7807 0.4174 0.8133
S ×4 at 0.0716 0.7227 0.9179
S ×4 at 0.3733 0.1388 0.9829
Volume 493.5 Å³ per formula unit, formation energy -8.33 eV per formula unit